Diversity, inclusion and Welfare

[GRI - 103-1], [GRI - 103-3], [GRI - 102-42], [GRI - 102-40], [GRI - 102-43], [GRI - 102-44], [GRI - 403-6], [GRI - 406-1],

Inclusion, protection of diversity (gender, age, disability, religion, race, etc.), combating sexual harassment and mobbing are issues that are monitored at the governance level. Indeed, Acea has a Code of Ethics and an active Ethics and Sustainability Commit- tee, which, among other things, has the responsibility of assisting the Board of Directors in matters of diversity, with the task of pro- moting the culture of valuing diversity and combating all forms of discrimination.

<<<
LPd3, L = La, Nd, Pm, Gd, Ho, Tm and Yb, space group Pm-3m (No. 221) (calculated, machine-learned potential, ±0.05 eV per atom)

compound,a (Å),volume per formula unit (Å³),L–Pd distance (Å),formation energy (eV per formula unit)
LaPd3,4.165,72.2,2.94,-3.24
NdPd3,4.112,69.5,2.91,-3.48
PmPd3,4.100,68.9,2.90,-3.53
GdPd3,4.077,67.8,2.88,-3.58
HoPd3,4.046,66.3,2.86,-3.79
TmPd3,4.031,65.5,2.85,-3.81
YbPd3,4.025,65.2,2.85,-3.11

---

Pt2CuM, M = Al, Ga and In, space group P4/mmm (No. 123) (±5 kJ/mol per atom)

- Pt2CuAl: a 3.954 Å, c 3.469 Å, M–Pt distance 2.63 Å, energy of formation -271 kJ/mol
- Pt2CuGa: a 3.954 Å, c 3.515 Å, M–Pt distance 2.65 Å, energy of formation -202 kJ/mol
- Pt2CuIn: a 4.007 Å, c 3.741 Å, M–Pt distance 2.74 Å, energy of formation -168 kJ/mol


Relaxed crystal structure (computed, ±0.05 eV per atom)

### CsCuH8P3O13
Space group P-1 (No. 2), 52 atoms in the conventional cell
Cell: a = 7.535 Å, b = 8.544 Å, c = 9.727 Å, α = 102.03 °, β = 91.20 °, γ = 107.00 °
Cs ×2 at 0.7235 0.4108 0.3262; neighbours 12 O at 3.06–3.96 Å
Cu ×1 at 0.5000 0.0000 0.5000; neighbours 6 O at 1.96–2.47 Å
Cu ×1 at 0.0000 0.5000 0.0000; neighbours 6 O at 1.97–2.38 Å
P ×2 at 0.1991 0.3542 0.2420; neighbours 4 O at 1.48–1.61 Å
P ×2 at 0.9895 0.9994 0.7826; neighbours 4 O at 1.48–1.60 Å
P ×2 at 0.2786 0.2746 0.9466; neighbours 4 O at 1.48–1.60 Å
H ×2 at 0.3406 0.2293 0.4647; neighbours 1 O at 0.98 Å
H ×2 at 0.2471 0.1245 0.5759; neighbours 1 O at 0.99 Å
H ×2 at 0.6093 0.9990 0.7427; neighbours 1 O at 0.99 Å
H ×2 at 0.4622 0.0953 0.7570; neighbours 1 O at 0.98 Å
H ×2 at 0.6759 0.3058 0.9609; neighbours 1 O at 0.98 Å
H ×2 at 0.8058 0.1920 0.9413; neighbours 1 O at 0.99 Å
H ×2 at 0.1824 0.6949 0.3590; neighbours 1 O at 0.97 Å
H ×2 at 0.8931 0.1598 0.5722; neighbours 1 O at 0.97 Å
O ×2 at 0.1260 0.4930 0.2246; neighbours 1 P at 1.48 Å, 1 Cu at 2.38 Å, 1 Cs at 3.14 Å
O ×2 at 0.3136 0.3698 0.3728; neighbours 1 P at 1.48 Å, 2 Cs at 3.06–3.20 Å
O ×2 at 0.0202 0.1907 0.2189; neighbours 2 P at 1.60 Å, 1 Cs at 3.37 Å
O ×2 at 0.3199 0.3100 0.1133; neighbours 2 P at 1.59–1.61 Å, 1 Cs at 3.43 Å
O ×2 at 0.1909 0.9750 0.1769; neighbours 1 P at 1.49 Å
O ×2 at 0.9398 0.9528 0.3481; neighbours 1 P at 1.48 Å
O ×2 at 0.8557 0.9143 0.0868; neighbours 2 P at 1.60 Å
O ×2 at 0.5441 0.7199 0.1177; neighbours 1 P at 1.48 Å
O ×2 at 0.1696 0.3823 0.9083; neighbours 1 P at 1.49 Å, 1 Cu at 1.97 Å, 1 Cs at 3.15 Å
O ×2 at 0.6356 0.8334 0.4668; neighbours 2 H at 0.98 Å, 1 Cu at 1.96 Å, 2 Cs at 3.80–3.84 Å
O ×2 at 0.4865 0.9950 0.7012; neighbours 2 H at 0.98 Å, 1 Cu at 1.97 Å, 1 Cs at 3.31 Å
O ×2 at 0.7929 0.2966 0.9996; neighbours 2 H at 0.98 Å, 1 Cu at 1.97 Å, 1 Cs at 3.22 Å
O ×2 at 0.8053 0.2188 0.5553; neighbours 2 H at 0.97 Å, 1 Cu at 2.47 Å, 2 Cs at 3.18–3.96 Å
Volume 291.7 Å³ per formula unit, formation energy -45.68 eV per formula unit


Relaxed crystal structures (calculated, machine-learned potential, ±5 kJ/mol per atom)

### HgMo6S12
Space group P1 (No. 1), 19 atoms in the conventional cell
Cell: a = 6.104 Å, b = 7.146 Å, c = 9.344 Å, α = 81.95 °, β = 88.80 °, γ = 81.91 °
Hg ×1; neighbours 5 S at 2.36–3.18 Å
Mo ×1; neighbours 4 S at 2.26–2.32 Å, 2 Mo at 2.71–2.78 Å
Mo ×1; neighbours 6 S at 2.29–3.17 Å, 2 Mo at 2.74–2.81 Å
Mo ×1; neighbours 5 S at 2.38–2.46 Å, 2 Mo at 2.62–2.71 Å
Mo ×1; neighbours 5 S at 2.29–2.46 Å, 2 Mo at 2.74 Å
Mo ×1; neighbours 5 S at 2.36–2.70 Å, 2 Mo at 2.62–2.78 Å
Mo ×1; neighbours 6 S at 2.36–2.52 Å, 2 Mo at 2.75–2.81 Å
>>>
Back to the article.

Acea is one the signatories of the “Utilitalia Pact – Diversity makes the Difference, drafted by the Commission for the Management and Promotion of Utilitalia’s Diversity, and has adopted a Group procedure on the “Protection, inclusion, promotion of the diversity and well-being of workers” and, in 2020, signed the CEO Guide to Human Rights by the World Business Council for Sustainable De- velopment (WBCSD).

In 2021, the company was particularly committed to promoting the principles of including people and valuing diversity, as well as preventing and combating all forms of discrimination. To this end, two important initiatives were implemented:

  • the signing, with the social partners, of the Protocol on Diversity & Inclusion, operational at Group level, to enhance diversity and combat all forms of discrimination in the The Proto- col proposes to implement concrete measures, improving exist- ing legal provisions, to foster parenthood (e.g. leave of up to 12 days as compulsory leave for fathers), support women who are victims of gender-based violence (e.g. provision of an additional period of paid leave of 90 days), counteract any gender gaps and foster the inclusion of the disabled (see also Industrial Relations);
  • the definition of the Diversity & Inclusion Plan for 2021-2022, aimed at defining a programme of initiatives addressed inter- nally, with actions dedicated to employees, and externally for the development of projects on the subject of D&I, in synergy with other corporate Functions, with an impact on customers, the territory and institutions (see in-depth box).


In 2021 Acea developed the 2021-2022 Diversity & Inclusion plan. To this end, employees participated in a survey to collect data on the level of knowledge of the topic, assist the company in under- taking initiatives in line with the real needs of employees, facilitate the dissemination of a culture oriented towards valuing diversity & the inclusion of people.

Based on the survey results, initiatives were defined and imple- mented during the year in the areas of training, communication, monitoring and support, including:

  • the development of a section of the dashboard dedicated to D&I, with the definition of specific indicators for measuring and analysing trends relating to variables of interest (gender, age, disability, etc.) across all processes of the employee journey, from entry into the company to exit;
  • the Corporate Family Responsibility programme, which includ- ed 4 webinars aimed at all Group employees, to provide support on issues related to parenting, how to take care of loved ones, the use of social networks and how the relationship between adults and adolescents is evolving. In particular, the “Tienilo Ac- ceso” [keep it going] webinar, conducted as part of the broad- er event dedicated to inclusion and diversity promoted by TIM called 4week4inclusion, featured sharing and testimony on how diversity, if recognised and valued, can become a strategic factor for people and for the company;
  • the creation of the Equality & Care intranet section, which in- cludes an area dedicated to Diversity & Inclusion, was designed to disseminate the D&I culture, make thematic documents ac- cessible to employees in a structured repository, and dissemi- nate information and communications on initiatives and commitments undertaken by the company on the subject;
  • the project Together for gender equality with the aim of raising awareness on gender equality and combating violence against women, with webinars, short video tutorials and the activation of a support service;
  • participation in the DNA Inclusive Job Day, a career day ded- icated to high-school and university graduates belonging to protected categories, during which Acea interviewed over 20 The event aimed to promote the leveraging of differ- ences and the dissemination of inclusive business and organi- sational models. It consisted of three parts: a training workshop to acquire and share good organisational practices in the area of diversity, presentations by participating companies of their inclusion policies, and a space dedicated to direct interviews between participating companies and candidates. Following the interviews, one candidate was selected and started her career at Acea;
  • the development of the new 'job advertisements' editing, with the definition of new layouts of job descriptions published exter- nally with a specific announcement: «Acea promotes the inclusion and enhancement of the individuality of each person involved in its selection processes by combating any form of discrimination.»;
  • training of staff on the concept of unconscious bias to provide useful tools for promoting the value of diversity in the company and encouraging inclusive management of working The project, which started in December, involved 5,190 people, who were made aware of cognitive biases and widespread prejudices, their impact on organisations and the possible resistance that hinders the establishment of an inclusive culture.

Acea adopts reconciliation measures to support parenting, strengthened thanks to the Diversity & Inclusion Protocol mentioned above, such as parental leave for family reasons for working mothers or working fathers, paternity leave, with the addition of two extra days of paid leave, to be taken within two months of the birth, adoption or fostering of a child; the hourly permits for the enrolment of children at nursery school, kindergarten and the first day of primary school.

In 2021, the company once again participated in the Sistema Scuola Impresa [Business School System”] project, coordinated by the Elis consortium, helping to create the “Inspirational Talks Role Model” initiative: a programme for the promotion of STEM (Science, Technology, Engineering and Mathematics) training programmes among female middle and secondary school students. This year's project involved 15 female Acea Group professionals who, as role models, recounted their experiences of professional success in male-dominated sectors and sent a message of encouragement to the young- er generation about the possibility of realising their professional dreams. Acea also participated in the Nastro Rosa 2021 campaign on the importance of breast cancer prevention and the International Day for the Elimination of Violence against Women. (see the chapter Customers, Communication, events and solidarity).

Acea participated in the Bloomberg Gender Equality Index (GEI) again in 2021. This index measures gender equality in terms of five areas: female leadership and talent pipeline, wage parity and equal- ity between the sexes, inclusive culture, sexual harassment policies and promotion activities aimed at women. The assessment is positive and equal to 80.67 (on a scale of 0-100), a clear improvement on the 2020 assessment (70.49) and above the averages for the sector (71.21) and the sample analysed (71.11) (see also chapter Shareholders and Investors).

Acea actively promotes corporate well-being, starting with the needs of its staff, which are determined over time through surveys. The Group Welfare Plan was enhanced in 2021, identifying six fundamental pillars relating to health, work-life balance, emotional and physical wellbeing, supplementary pensions, income support measures and family.

The income support measures include the option to convert the performance bonus into welfare services (flexible benefits) through the My Welfare platform, enriched with a wider range of personal and family services (family services, travel, transport, health and health insurance, supplementary pensions, sport and leisure, etc.). To promote the Welfare Plan, in 2021 numerous information meet- ings were held remotely and a variety of training videos were shared. Acea has reused part of the tax relief, enjoyed thanks to the Wel- fare Plan, for the benefit of all employees through the payment of an additional amount for those who allocate their performance bonus to supplementary pension schemes, complementary social security and by offering preventive health services and campaigns promoting primary and secondary prevention and healthy lifestyles as well as making an economic contribution the provision of services for the psycho-physical well-being and physical well-being of employees and their families.

Among the numerous welfare initiatives undertaken during the year, Acea:

  • organised the "Previeni con Acea" [prevent with Acea] cam- paign, to raise awareness of the importance of health, prevention and the adoption of healthy lifestyles among To this end, in collaboration with the Fondazione Policlinico Universi- tario Agostino Gemelli IRCCS and the Bambin Gesù Children's Hospital, two webinars have been organised on: “Covid-19 and the lungs: a lesson for the future”, “The role of the microbiota in the digestive system” and “The Sars-CoV-2 Pandemic in Italy”; a three day event was organised in collaboration with Susan G. Komen Italia, during which 342 breast, dermatological and endocrino- logical screenings were carried out free of charge, with around 600 requests received, and employees were offered free car- diological, urological and gynaecological check-ups and clinical tests, as well as the possibility of using the telemedicine service in collaboration with the CRA;
  • deployed the "Sostegno Donna" (Support for Women) to offer a direct channel of assistance to those who need to talk to select- ed professionals, also offering the possibility of undertaking spe- cific counselling, psychological, psychotherapeutic, pedagogical and parenting support courses;
  • developed "Mi prendo cura di te” [I take care of you], a caregiver service, totally free of charge, aimed at providing personalised advice and guidance with a professional (the care manager) in the management of educational and/or social care needs (sup- port services for the elderly and people with disabilities, services to support children, specialised services with the availability of psychologists, nurses, physiotherapists, etc.);
  • Rolled out the wellness programme 'Acea and Fitprime: togeth- er for wellbeing', aimed at promoting physical and nutritional wellbeing and encouraging the adoption of a healthy lifestyle by practising sport, taking part in live streaming and on-demand courses on the Fitprime platform and customising one's diet plan with a nutritionist;
  • the "Wellness Fridays" programme was launched on World Food Day in association with the HR Community to promote healthy lifestyles, sharing the importance of prevention and healthy eating;
  • actions in support of parents to encourage a better balance be- tween work and childcare, such as the summer camp for boys and girls aged 6 to 14, created with the aim of promoting the values of sport among the younger generations, and the webinar on career guidance, aimed at parents and children aged 17 to 22.

Finally, also in 2021, the solidarity and food support project Sol- idarity Taxi was promoted in the Rome area in collaboration with the ACLI of Rome with the aim of providing concrete help to the neediest families and those most affected by the pandemic. The project involved the donations of parcels containing food and med- icine by employees, and former employees contributed by driving a Fiat Doblò, loaned free of charge by Acea, to deliver the solidarity parcels in the municipality of Rome. A total of 8,604 parcels were distributed, 4,552 shopping coupons and 200 school kits were donated to 4,969 families. Overall, the effort reached a total of 16,785 people of which 4,675 minors.

In compliance with the law110, there are employees belonging to pro- tected categories (disabled, orphans, etc.) who are guaranteed sup- port services, assistance and technical support tools to facilitate the performance of the tasks entrusted to them. In 2021, 206 employees (124 men and 82 women) belonged to protected categories. In the year under review, there were no cases of discrimination against Group employees in Acea.

110Italian law no. 68/99.
